# Calculated isomers (isolated molecules, 298.15 K)

## C4H6BN3O2 (±0.5 kcal/mol)

| isomer | relative enthalpy (kcal/mol) |
| --- | --- |
| Cc1cc(B(O)O)nnn1 | 31.8 |
| Cc1ncnc(B(O)O)n1 | 0.0 |

## C4H6N2O2S (±0.19 kcal/mol)

| isomer | relative enthalpy (kcal/mol) |
| --- | --- |
| CS/N=C\C=C/[N+](=O)[O-] | 4.5 |
| CS/N=C\C=C\[N+](=O)[O-] | 1.8 |
| CS/N=C/C=C\[N+](=O)[O-] | 1.8 |
| CS/N=C/C=C/[N+](=O)[O-] | 0.0 |

## C15H21N3O4S (±0.3 kcal/mol)

| isomer | relative enthalpy (kcal/mol) |
| --- | --- |
| CC(=O)Nc1cccc(NS(=O)(=O)[C@@H]2C[C@H]3OCC[C@@H]3CN2)c1 | 1.3 |
| CC(=O)Nc1cccc(NS(=O)(=O)[C@@H]2C[C@H]3OCC[C@H]3CN2)c1 | 1.2 |
| CC(=O)Nc1cccc(NS(=O)(=O)[C@@H]2C[C@@H]3OCC[C@H]3CN2)c1 | 1.1 |
| CC(=O)Nc1cccc(NS(=O)(=O)[C@@H]2C[C@@H]3OCC[C@@H]3CN2)c1 | 0.0 |

## C4H7N3O (±0.4 kcal/mol)

| isomer | relative enthalpy (kcal/mol) |
| --- | --- |
| C[C@@H](N=[N+]=[N-])[C@@H]1CO1 | 56.8 |
| [N-]=[N+]=N[C@@H]1CCCO1 | 34.5 |
| CC(C)c1nnno1 | 30.6 |
| CCOc1c[nH]nn1 | 21.8 |
| CC(C)C(=O)N=[N+]=[N-] | 17.5 |
| NC(=O)[C@@H]1CCN=N1 | 1.6 |
| CCOc1nc[nH]n1 | 1.4 |
| CCOc1ncn[nH]1 | 0.0 |

## C5H4F3NO (±0.5 kcal/mol)

| isomer | relative enthalpy (kcal/mol) |
| --- | --- |
| N#C[C@@H]1C[C@H]1OC(F)(F)F | 20.5 |
| FC(F)(F)Oc1cc[nH]c1 | 2.6 |
| N#CCC(=O)CC(F)(F)F | 0.0 |

## C6H10O4 (±0.5 kcal/mol)

| isomer | relative enthalpy (kcal/mol) |
| --- | --- |
| COC(=O)C/C(O)=C/CO | 12.9 |
| O=C1OC[C@@H](O)[C@@H]1CCO | 0.0 |

One line before this contains "Cc1cc(B(O)O)nnn1". Quote it in full.

| Cc1cc(B(O)O)nnn1 | 31.8 |

Of Demagogues, Dumbassery and Death

A drone captures footage of workers burying
the dead in mass graves on New York's Hart Island.
123,000 Americans are dead of coronavirus,
and that number is climbing.

"Those who cannot remember the past are condemned to repeat it." -George Santayana, 1905

In the winter of 1918, while Europe was locked in a bloody trench war, America was quietly under attack from a far deadlier enemy. 

It began in Haskell County, Kansas, the very definition of a rural community, with 1,720 hog and cattle farmers spread out over 578 square miles. 

Loring Miner, the local doctor, had written the US Public Health Service about an unusually severe three-day flu hitting the county. He was alarmed that this strain was unlike anything he'd ever seen before.

The local newspaper - the Santa Fe Monitor - was initially quiet, concerned about wartime morale, but began to report on the outbreak in the most colloquial way:
"Mrs. Eva Van Alstine is sick with pneumonia. Her little son Roy is now able to get up... Ralph Lindeman is still quite sick... Goldie Wolgehagen is working at the Beeman store during her sister Eva's sickness... Homer Moody has been reported quite sick... Mertin, the young son of Ernest Elliot, is sick with pneumonia... Pete Hesser's children are recovering nicely... Ralph McConnell has been quite sick this week (Santa Fe Monitor, February 14th, 1918)."
Within days, dozens of the healthiest people in the county were laid low "...as suddenly as if they had been shot". Their conditions worsened into pneumonia, and they began to die one after another.

As AP's Beccy Tanner describes it:
"The virus began on the wind-swept Kansas prairie, where dirt-poor farm families struggled to do daily chores — slopping pigs, feeding cattle, horses and chickens, living in primitive, cramped, uninsulated quarters.
It’s not known whether it started in the pigs or chickens or birds flying overhead. But it spread to young farmers who, drafted for World War I, reported for duty at Fort Riley."
On February 28, The Monitor nonchalantly described social events: "Dean Nilson surprised his friends by arriving at home from Camp Funston on a five days furlough. Dean looks like soldier life agrees with him." Nilson soon returned to camp. 

Ernest Elliot, it continued, visited a brother at Funston, whose child had fallen ill.

And one John Bottom left for training in Funston. "We predict John will make an ideal soldier," said the paper.

The first major outbreak soon followed. 

On March 4, a soldier at Camp Funston in Fort Riley reported to the infirmary, and within three weeks, 1,100 of the camp's 56,222 soldiers had fallen ill.

But the war in Europe was still raging, so asymptomatic soldiers boarded trains bound for the coasts, then ships headed for the European theater. 84,000 American soldiers sailed across the Atlantic that month, followed by 118,000 more in April.

According to the National Institutes of Health, "One could see influenza jumping from Army camp to camp, then into cities, and traveling with troops to Europe".

The epidemic worsened for three months, then vanished, as suddenly as it had arrived. Factories, schools and churches reopened, and life returned to normal - outside of the war, of course.

Meanwhile, the virus quietly and repeatedly mutated, reappearing in pulses, increasing in virulence with each wave. 

Since Spain was a neutral country and not subject to Allied censorship, it was the first to report on the pandemic, and thus received the unhappy honor of having its name attached to the "Spanish Flu". 

In the fall of 1918, Spanish Flu returned in its full fury, ripping through communities across the planet. Its deadlier form killed within hours: a victim's skin would turn blue, and they would slowly suffocate as their lungs filled with blood. 

The pandemic infected half a billion people, killing between 20 to 50 million, among them 675,000 Americans. Many had to dig graves for their own family members.

According to the History channel, the piles of bodies became overwhelming: 
"In New Haven, Connecticut, six-year-old John Delano and his friends played outside of a mortuary, scaling a mountain of caskets piled on a sidewalk, unaware of the contents inside. 'We thought—boy, this is great. It’s like climbing the pyramids,' he recalled."
Efforts to combat the disease were mixed: in St. Louis, schools, businesses and public venues were closed, and in San Francisco, people were ordered to wear masks, and fined if they did not; but in other cities, public officials were reluctant to appear unpatriotic, so they downplayed the seriousness of the disease and urged the public to carry on as if things were normal. 

Dr. Wilmer Krusen, Public Health and Charities director for Philadelphia, chose the latter course, insisting the pandemic was just "the normal flu", and hosting the Liberty Loan parade on September 28. "Tens of thousands of men, women and children attended, "...spreading the disease like wildfire". 

In a week and a half, over 1,000 Philadelphians died, and another 200,000 contracted the disease. Krusen and the city council shut down the city, but far too late - over 15,000 citizens would die by March, 1919. Meanwhile, St. Louis's death toll was one-eighth that number. 
"The scenes in Philadelphia appeared to be straight out of the plague-infested Middle Ages. Throughout the day and night, horse-drawn wagons kept a constant parade through the streets of Philadelphia as priests joined the police in collecting corpses draped in sackcloths and blood-stained sheets that were left on porches and sidewalks.
The bodies were piled on top of each other in the wagons with limbs protruding from underneath the sheets. The parents of one small boy who succumbed to the flu begged the authorities to allow him the dignity of being buried in a wooden box that had been used to ship macaroni instead of wrapping him a sheet and having him taken away in a patrol wagon."
In San Francisco, police strictly enforced mask-wearing, but dissenters eventually formed an “Anti-Mask League,” holding public meetings with as many as 2000 attendees.

San Francisco would become the hardest-hit city in America, with 45,000 cases in total, and three out of every 100 people dead.

Everyday citizens paid with their lives for the recklessness and myopia of a few elitists. 

According to pandemic experts, we're at far greater risk today. Harvard Global Health Institute's Olga Jonas explains:
"...the speed of the virus spread is a most concerning feature. One clear difference is that the world is now much more densely populated than in 1918. There were fewer than 2 billion people in 1918, and now there are 7.5 billion, and the population is much more mobile. In 1918, there was no air travel. People move around much more, and the spread of a virus is much faster than before, when people traveled by ship or horse, or didn’t travel much at all. Another difference is that in 1918, between 50 and 100 million people died within two years."
And, contrary to Trump's reassurances, the US government is handling the pandemic in the worst way possible: 
"The U.S. government didn’t react either quickly or adequately back in January, when the first confirmed case of coronavirus was found. Governments have to act early in the outbreak because the contagion spreads exponentially; two infect four, four infect 16, and 16 infect 84, and so on. There were serious lapses at the beginning, like the lack of capacity for necessary testing. When testing began in the United States, it was already too late. In an outbreak, every day counts.
The comparison between the U.S. and South Korea is very telling. The first confirmed case of COVID-19 was found in the United States the same day as in South Korea: Jan. 20. South Korea acted right away by banning mass gatherings, implementing extensive testing, contact tracing, isolating the infected, and quarantining those suspected of being infected. As a result, South Korea was able to contain the spread of the virus; there have been more than 10,000 cases and about 200 deaths. In the United States, the situation is worsening by the day." 
"What we know from the 1918 flu pandemic," she adds, "is that the cities or governments that took early action in imposing quarantines, closing down schools, and banning mass gatherings had lower death rates than the places that did less or did it later."

Spanish flu was transmitted via respiratory droplets, and COVID-19 is spread in exactly the same way: when a victim talks, coughs or sneezes, respiratory droplets are ejected into the air, to be inhaled by anyone nearby. Additionally, touching a surface covered with COVID-19 virus, then touching one's eyes, nose or mouth can transmit the disease.

Unlike Spanish flu, however, the human immune system may not build permanent immunity after exposure.

And in an echo of 1918, we are still in the first wave of COVID-19 infections, and experts say things are about to get much, much worse

In the meantime, you're likely seeing people acting as though things are completely normal again, huddling together in bars, attending mass beach parties, defying stay-at-home orders to attend church

This is exactly the wrong thing to do and it will get you killed. Or, perhaps your mother, father, grandparents or children. 

Wake up. Remember, NOTHING HAS CHANGED. 

The killer is still out there. 

And, if you're unlucky enough, it's lying in wait for you.
